Safe choice: The diabetes drug metformin has been widely prescribed for decades and has an excellent safety record.
Steve Horrell / Science Source

Diabetes drug eases fragile X features in mice

A drug used to treat type 2 diabetes reverses behavioral and brain abnormalities in a mouse model of fragile X syndrome.

By Emily Anthes
3 July 2017 | 4 min read

This article is more than five years old.

Neuroscience—and science in general—is constantly evolving, so older articles may contain information or theories that have been reevaluated since their original publication date.

A drug used to treat type 2 diabetes reverses behavioral and brain abnormalities in a mouse model of fragile X syndrome1.

The drug, called metformin, has few side effects, so there is little risk in expanding its use to fragile X syndrome.

“It’s low-hanging fruit,” says lead researcher Nahum Sonenberg, a professor of biochemistry at McGill University in Montreal, Canada. “You see something like this in the mouse, it’s a no brainer to take this kind of drug and get it into humans.”

[a data listing, not part of this page]
____________
Calculated conformers (isolated molecules, atoms numbered as in the SMILES, hydrogens last, machine-learned potential, ±0.004 eV):

CNC(=O)Nc1ccc([N+](=O)[O-])cc1

conformer: shape | energy above the lowest (eV)
1: C1-N2-C3-O4 -8°; N2-C3-N5-C6 -180°; C3-N5-C6-C7 11°; C8-C9-N10-O11 0° | 0.000
2: C1-N2-C3-O4 179°; N2-C3-N5-C6 -180°; C3-N5-C6-C7 0°; C8-C9-N10-O11 1° | 0.041
3: C1-N2-C3-O4 8°; N2-C3-N5-C6 -6°; C3-N5-C6-C7 -33°; C8-C9-N10-O11 -179° | 0.055
4: C1-N2-C3-O4 151°; N2-C3-N5-C6 -45°; C3-N5-C6-C7 175°; C8-C9-N10-O11 -180° | 0.180

NC(=O)[C@H]1C=CCC[C@H]1Br

1: H11-N1-C2-O3 160°; N1-C2-C4-C5 -15° | 0.000
2: H11-N1-C2-O3 -161°; N1-C2-C4-C5 125° | 0.033
3: H11-N1-C2-O3 -154°; N1-C2-C4-C5 -149° | 0.066
4: H11-N1-C2-O3 11°; N1-C2-C4-C5 -112° | 0.116
____________

Fragile X syndrome is the most common inherited cause of intellectual disability. It also accounts for about 5 percent of autism cases. The syndrome stems from mutations in FMR1, a gene that regulates several signaling pathways in neurons. One of these, called the ERK pathway, regulates the production of proteins that help to form and maintain synapses, or the junctions between neurons. Mutations in FMR1 send the ERK pathway into overdrive.

Metformin is known to dampen the ERK pathway. A study published last year showed the drug eases sleep and memory problems in a fruit fly model of fragile X2.

The new work, published in May in Nature Medicine, bolsters the notion that metformin might ease features of fragile X syndrome in people, says Thomas Jongens, associate professor of genetics at the University of Pennsylvania in Philadelphia. Jongens led the fruit fly research but was not involved in the new work. “That really is very exciting because it suggests that what’s true in the fly and in the mouse should probably be true in humans as well,” he says.

Normal neurons:

[a table of results, not part of this piece]
'''
## Proton affinities, calculated (isolated molecules, 298.15 K, ±0.02 eV)

### CC(C)C1CCN(C(N)=O)CC1

| ion formed | atom | proton affinity (eV) |
| --- | --- | --- |
| CC(C)C1CCN(C(N)=[OH+])CC1 | O | 9.591 |

### CC(C)C1CCN(C)CC1

| ion formed | atom | proton affinity (eV) |
| --- | --- | --- |
| CC(C)C1CC[NH+](C)CC1 | N | 10.111 |

### CC(C)C1CCN(C2CC2)CC1

| ion formed | atom | proton affinity (eV) |
| --- | --- | --- |
| CC(C)C1CC[NH+](C2CC2)CC1 | N | 10.102 |

### CC(C)C1CCN(C=O)CC1

| ion formed | atom | proton affinity (eV) |
| --- | --- | --- |
| CC(C)C1CCN(C=[OH+])CC1 | O | 9.433 |

### CC(C)C1CCN(CN)CC1

| ion formed | atom | proton affinity (eV) |
| --- | --- | --- |
| CC(C)C1CC[NH+](CN)CC1 | N | 10.259 |
| CC(C)C1CCN(C[NH3+])CC1 | N | 9.621 |

### CC(C)C1CCN(Cc2ccccc2)CC1

| ion formed | atom | proton affinity (eV) |
| --- | --- | --- |
| CC(C)C1CC[NH+](Cc2ccccc2)CC1 | N | 10.262 |

-----

Enthalpies of isomers of C9H7NOS, calculated (gas phase, 298.15 K, ±0.2 kcal/mol)

isomer: ΔH relative to the lowest isomer listed (kcal/mol)
C#C[C@@H]1NC(=O)[C@@H]1c1cccs1: 0.4
C#C[C@@H]1NC(=O)[C@H]1c1cccs1: 0.0

-----

Bond strengths (computed, gas phase, 298.15 K, machine-learned potential, ±0.5 kcal/mol):

**O=CC(=O)C=CC(O)c1ccco1**

bond: radicals formed; bond dissociation enthalpy (kcal/mol)
- C-C: [CH]=O (formyl radical) + O=[C]C=CC(O)c1ccco1; 72.8
- C-C: O=[C]C=O + [CH]=CC(O)c1ccco1; 96.8
- C-C: [CH]=CC(=O)C=O + O[CH]c1ccco1; 83.8
- C-O: O=CC(=O)C=C[CH]c1ccco1 + [OH] (hydroxyl radical); 67.2
- C-C: O=CC(=O)C=C[CH]O + [c]1ccco1; 77.5
- C-H: O=[C]C(=O)C=CC(O)c1ccco1 + [H] (hydrogen atom); 87.7
- C-H: O=CC(=O)[C]=CC(O)c1ccco1 + [H] (hydrogen atom); 109.1
- C-H: O=CC(=O)C=[C]C(O)c1ccco1 + [H] (hydrogen atom); 109.5
- C-H: O=CC(=O)C=C[C](O)c1ccco1 + [H] (hydrogen atom); 58.6
- O-H: [O]C(C=CC(=O)C=O)c1ccco1 + [H] (hydrogen atom); 107.9
- C-H: O=CC(=O)C=CC(O)c1[c]cco1 + [H] (hydrogen atom); 120.4
- C-H: O=CC(=O)C=CC(O)c1c[c]co1 + [H] (hydrogen atom); 120.1
- C-H: O=CC(=O)C=CC(O)c1cc[c]o1 + [H] (hydrogen atom); 120.0

**C#CCC=NC(=O)CC(=O)O**

- C-C: [C]#C + [CH2]C=NC(=O)CC(=O)O; 112.6
- C-C: C#C[CH2] + [CH]=NC(=O)CC(=O)O; 81.7
- C-N: C#CCC=[N] + O=[C]CC(=O)O; 78.6
- C-C: C#CCC=N[C]=O + [CH2]C(=O)O; 67.6
- C-C: C#CCC=NC([CH2])=O + O=[C]O; 86.2
- C-O: C#CCC=NC(=O)C[C]=O + [OH] (hydroxyl radical); 109.8
- C-H: [C]#CCC=NC(=O)CC(=O)O + [H] (hydrogen atom); 134.0
- C-H: C#C[CH]C=NC(=O)CC(=O)O + [H] (hydrogen atom); 80.8
- C-H: C#CC[C]=NC(=O)CC(=O)O + [H] (hydrogen atom); 101.6
- C-H: C#CCC=NC(=O)[CH]C(=O)O + [H] (hydrogen atom); 92.8
- O-H: C#CCC=NC(=O)CC([O])=O + [H] (hydrogen atom); 111.2
'''

Mice with a silenced copy of FMR1 exhibit a range of features seen in people with fragile X syndrome, such as seizures, hyperactivity and excessive grooming — a repetitive behavior. They also lack the innate preference to interact with an unfamiliar mouse over a familiar one — a social impairment.

Sonenberg and his team injected adult fragile X mice with either metformin or saline daily for 10 days. A full 24 hours after the last injection, they performed a battery of behavioral tests.

The mice treated with metformin spent significantly less time grooming themselves than did those that received saline. They also spent more time sniffing unfamiliar mice than familiar ones. “Social interaction was not impaired anymore,” says Ilse Gantois, a research associate in Sonenberg’s lab.

The researchers also looked at brain tissue from the mice. Fragile X mice tend to have unusually dense and immature dendritic spines, the neuronal protrusions that receive signals from other neurons. Metformin, but not the placebo, reversed these abnormalities. “The spine density changed,” Sonenberg says. “That’s what’s amazing; they look normal.”

Appealing treatment:

Pasted in at this point: calculated results
+++
**Reaction enthalpies from bond strengths (calculated, isolated molecules, 298.15 K, bond dissociation enthalpies in kJ/mol, ±3 kJ/mol)**

CN(CC(N)=O)C(=O)CCc1ccccc1 + OO -> CN(CC(N)=O)C(=O)CO + OCc1ccccc1: ΔH -202.1 kJ/mol
  broken: C-C in CN(CC(N)=O)C(=O)CCc1ccccc1 315.3, O-O in OO 209.5
  formed: C-O in CN(CC(N)=O)C(=O)CO 386.7, C-O in OCc1ccccc1 340.2

* * *

Effects of one substituent (calculated, gas phase, 298.15 K, from a machine-learned potential, ±0.02 eV)

Bond dissociation enthalpy:

| substituent | molecule | product | bond dissociation enthalpy (eV) |
| --- | --- | --- | --- |
| cyano | N#CCCCCN | [CH2]C#N + [CH2]CCN | 3.647 |
| carboxy | NCCCCC(=O)O | [CH2]CCN + [CH2]C(=O)O | 3.740 |
| tert-butyl | CC(C)(C)CCCCN | [CH2]C(C)(C)C + [CH2]CCN | 3.831 |
| hydroxy | NCCCCO | [CH2]CCN + [CH2]O | 3.875 |
| acetoxy | CC(=O)OCCCCN | [CH2]OC(C)=O + [CH2]CCN | 3.884 |
| 2-hydroxyethyl | NCCCCCCO | [CH2]CCN + [CH2]CCO | 3.950 |
| methylsulfonyl | CS(=O)(=O)CCCCN | [CH2]S(C)(=O)=O + [CH2]CCN | 4.044 |
| sulfooxy | NCCCCOS(=O)(=O)O | [CH2]CCN + [CH2]OS(=O)(=O)O | 4.380 |

Proton affinity:

| substituent | molecule | product | proton affinity (eV) |
| --- | --- | --- | --- |
| cyano | N#Cc1cccnc1C#N | N#Cc1ccc[nH+]c1C#N | 8.557 |
| trifluoromethyl | N#Cc1ncccc1C(F)(F)F | N#Cc1[nH+]cccc1C(F)(F)F | 8.720 |
| H | N#Cc1ccccn1 | N#Cc1cccc[nH+]1 | 9.031 |
| ethynyl | C#Cc1cccnc1C#N | C#Cc1ccc[nH+]c1C#N | 9.033 |
| acetamido | CC(=O)Nc1cccnc1C#N | CC(=O)Nc1ccc[nH+]c1C#N | 9.183 |
| hydroxymethyl | N#Cc1ncccc1CO | N#Cc1[nH+]cccc1CO | 9.206 |
| methylthio | CSc1cccnc1C#N | CSc1ccc[nH+]c1C#N | 9.270 |
| aminomethyl | N#Cc1ncccc1CN | N#Cc1[nH+]cccc1CN | 9.298 |
+++
The text goes on here.

Metformin also decreases the number of seizures in fragile X mice but does not appear to have any effect on hyperactivity.

The fact that metformin reverses problems in adult mice is particularly encouraging, Jongens says. “Traditionally, this disorder has been considered to be a developmental disorder, and that’s always kind of closed everyone’s mind to thinking that anything can be done once the kid is born,” he says. “These sorts of findings change that thinking.”

Metformin’s excellent safety record makes it appealing as a treatment for children. Some clinicians already prescribe it to curb the weight gain associated with antipsychotic medications in children with autism3.

However, only a carefully designed trial can prove whether the drug safely eases features of fragile X syndrome, says Mark Bear, a professor of neuroscience at the Massachusetts Institute of Technology, who was not involved in the study. “As wonderful as this is, other approaches that have been successful in animal models have yet to succeed in the clinic,” he says.

Several researchers, including Sonenberg and Jongens, are seeking funding to begin clinical trials of metformin.


  1. Gantois I. et al. Nat. Med. 23, 674-677 (2017) PubMed
  2. Monyak R.E. et al. Mol. Psychiatry Epub ahead of print (2016) PubMed
  3. Anagnostou E. et al. JAMA Psychiatry 73, 928-937 (2016) PubMed